**Data**
=====
# Crystal structures (computed, from a machine-learned potential, ±0.7 kcal/mol per atom)

LiNiPO4
Space group P2_1/c (No. 14), 56 atoms in the conventional cell
Cell: a = 5.511 Å, b = 10.570 Å, c = 9.782 Å, β = 91.70 °
Li ×4; neighbours 4 O at 2.01–2.16 Å
Li ×4; neighbours 4 O at 1.93–2.14 Å
Ni ×4; neighbours 5 O at 1.93–2.18 Å
Ni ×4; neighbours 5 O at 2.00–2.05 Å
P ×4; neighbours 4 O at 1.51–1.55 Å
P ×4; neighbours 4 O at 1.53–1.56 Å
O ×4; neighbours 1 P at 1.54 Å, 1 Li at 2.01 Å, 1 Ni at 2.18 Å
O ×4; neighbours 1 P at 1.55 Å, 2 Ni at 1.97–2.05 Å
O ×4; neighbours 1 P at 1.51 Å, 1 Ni at 1.93 Å, 1 Li at 2.14 Å
O ×4; neighbours 1 P at 1.56 Å, 2 Li at 2.03–2.16 Å, 1 Ni at 2.05 Å
O ×4; neighbours 1 P at 1.54 Å, 2 Ni at 2.00–2.05 Å
O ×4; neighbours 1 P at 1.54 Å, 1 Li at 1.93 Å, 1 Ni at 2.05 Å
O ×4; neighbours 1 P at 1.54 Å, 1 Ni at 2.00 Å, 2 Li at 2.13 Å
O ×4; neighbours 1 P at 1.53 Å, 1 Li at 2.01 Å, 1 Ni at 2.04 Å
Volume 71.2 Å³ per formula unit, formation energy −362 kcal/mol

---

LiNiP3O9
Space group Pnma (No. 62), 56 atoms in the conventional cell
Cell: a = 8.951 Å, b = 7.113 Å, c = 11.872 Å
Li ×4; neighbours 3 O at 1.89–1.98 Å
Ni ×4; neighbours 6 O at 1.99–2.12 Å
P ×8; neighbours 4 O at 1.47–1.60 Å
P ×4; neighbours 4 O at 1.46–1.60 Å
O ×8; neighbours 1 P at 1.47 Å, 1 Ni at 2.01 Å
O ×8; neighbours 1 P at 1.49 Å, 1 Li at 1.98 Å, 1 Ni at 2.12 Å
O ×8; neighbours 2 P at 1.60 Å
O ×4; neighbours 2 P at 1.60 Å
O ×4; neighbours 1 P at 1.46 Å, 1 Ni at 1.99 Å
O ×4; neighbours 1 P at 1.49 Å, 1 Li at 1.89 Å, 1 Ni at 2.05 Å
Volume 189.0 Å³ per formula unit, formation energy −745 kcal/mol

---

LiNiPO4
Space group P2_1/c (No. 14), 56 atoms in the conventional cell
Cell: a = 7.167 Å, b = 13.552 Å, c = 6.144 Å, β = 93.24 °
Li ×4; neighbours 4 O at 1.95–2.01 Å
Li ×4; neighbours 4 O at 1.93–1.99 Å
Ni ×4; neighbours 4 O at 1.92–1.95 Å
Ni ×4; neighbours 5 O at 1.98–2.28 Å
P ×4; neighbours 4 O at 1.51–1.57 Å
P ×4; neighbours 4 O at 1.50–1.57 Å
O ×4; neighbours 1 P at 1.51 Å, 2 Li at 1.95 Å
O ×4; neighbours 1 P at 1.57 Å, 2 Ni at 1.93–2.01 Å
O ×4; neighbours 1 P at 1.53 Å, 1 Ni at 1.95 Å, 1 Li at 1.99 Å
O ×4; neighbours 1 P at 1.55 Å, 1 Li at 1.97 Å, 1 Ni at 1.98 Å
O ×4; neighbours 1 P at 1.53 Å, 1 Ni at 1.92 Å, 1 Li at 1.97 Å
O ×4; neighbours 1 P at 1.57 Å, 1 Li at 2.01 Å, 2 Ni at 2.02–2.28 Å
O ×4; neighbours 1 P at 1.57 Å, 2 Ni at 1.95–2.02 Å
O ×4; neighbours 1 P at 1.50 Å, 2 Li at 1.93–1.95 Å
Volume 74.5 Å³ per formula unit, formation energy −358 kcal/mol

-----

## Crystal structures (calculated, ±0.03 eV per atom)

SnSi2O6
Space group Pbca (No. 61), 72 atoms in the conventional cell
Cell: a = 5.312 Å, b = 18.148 Å, c = 8.863 Å
Si ×8 at 0.9449 0.2240 0.1651; neighbours 4 O at 1.59–1.67 Å
Si ×8 at 0.7768 0.5259 0.3335; neighbours 4 O at 1.59–1.67 Å
Sn ×8 at 0.6060 0.1254 0.6418; neighbours 6 O at 1.95–2.12 Å
O ×8 at 0.5409 0.6992 0.9930; neighbours 1 Si at 1.59 Å, 1 Sn at 1.96 Å
O ×8 at 0.2549 0.9484 0.4953; neighbours 1 Si at 1.59 Å, 1 Sn at 1.95 Å
O ×8 at 0.7827 0.0656 0.8181; neighbours 1 Si at 1.67 Å, 2 Sn at 2.06–2.12 Å
O ×8 at 0.0396 0.9460 0.7629; neighbours 2 Si at 1.61 Å
O ×8 at 0.5676 0.8156 0.1798; neighbours 1 Si at 1.67 Å, 2 Sn at 2.06–2.12 Å
O ×8 at 0.8119 0.6962 0.2432; neighbours 2 Si at 1.61 Å
Volume 106.8 Å³ per formula unit, formation energy -24.58 eV per formula unit

---

Y2Sn3Si3O12
Space group Ia-3d (No. 230), 160 atoms in the conventional cell
Cell: a = 12.827 Å
Y ×16 at 0.2500 0.2500 0.7500; neighbours 6 O at 2.24 Å
=====

**Task**
Copy the lines above from the one with "1.97–2.05" on.

**Answer**
O ×4; neighbours 1 P at 1.55 Å, 2 Ni at 1.97–2.05 Å
O ×4; neighbours 1 P at 1.51 Å, 1 Ni at 1.93 Å, 1 Li at 2.14 Å
O ×4; neighbours 1 P at 1.56 Å, 2 Li at 2.03–2.16 Å, 1 Ni at 2.05 Å
O ×4; neighbours 1 P at 1.54 Å, 2 Ni at 2.00–2.05 Å
O ×4; neighbours 1 P at 1.54 Å, 1 Li at 1.93 Å, 1 Ni at 2.05 Å
O ×4; neighbours 1 P at 1.54 Å, 1 Ni at 2.00 Å, 2 Li at 2.13 Å
O ×4; neighbours 1 P at 1.53 Å, 1 Li at 2.01 Å, 1 Ni at 2.04 Å
Volume 71.2 Å³ per formula unit, formation energy −362 kcal/mol

---

LiNiP3O9
Space group Pnma (No. 62), 56 atoms in the conventional cell
Cell: a = 8.951 Å, b = 7.113 Å, c = 11.872 Å
Li ×4; neighbours 3 O at 1.89–1.98 Å
Ni ×4; neighbours 6 O at 1.99–2.12 Å
P ×8; neighbours 4 O at 1.47–1.60 Å
P ×4; neighbours 4 O at 1.46–1.60 Å
O ×8; neighbours 1 P at 1.47 Å, 1 Ni at 2.01 Å
O ×8; neighbours 1 P at 1.49 Å, 1 Li at 1.98 Å, 1 Ni at 2.12 Å
O ×8; neighbours 2 P at 1.60 Å
O ×4; neighbours 2 P at 1.60 Å
O ×4; neighbours 1 P at 1.46 Å, 1 Ni at 1.99 Å
O ×4; neighbours 1 P at 1.49 Å, 1 Li at 1.89 Å, 1 Ni at 2.05 Å
Volume 189.0 Å³ per formula unit, formation energy −745 kcal/mol

---

LiNiPO4
Space group P2_1/c (No. 14), 56 atoms in the conventional cell
Cell: a = 7.167 Å, b = 13.552 Å, c = 6.144 Å, β = 93.24 °
Li ×4; neighbours 4 O at 1.95–2.01 Å
Li ×4; neighbours 4 O at 1.93–1.99 Å
Ni ×4; neighbours 4 O at 1.92–1.95 Å
Ni ×4; neighbours 5 O at 1.98–2.28 Å
P ×4; neighbours 4 O at 1.51–1.57 Å
P ×4; neighbours 4 O at 1.50–1.57 Å
O ×4; neighbours 1 P at 1.51 Å, 2 Li at 1.95 Å
O ×4; neighbours 1 P at 1.57 Å, 2 Ni at 1.93–2.01 Å
O ×4; neighbours 1 P at 1.53 Å, 1 Ni at 1.95 Å, 1 Li at 1.99 Å
O ×4; neighbours 1 P at 1.55 Å, 1 Li at 1.97 Å, 1 Ni at 1.98 Å
O ×4; neighbours 1 P at 1.53 Å, 1 Ni at 1.92 Å, 1 Li at 1.97 Å
O ×4; neighbours 1 P at 1.57 Å, 1 Li at 2.01 Å, 2 Ni at 2.02–2.28 Å
O ×4; neighbours 1 P at 1.57 Å, 2 Ni at 1.95–2.02 Å
O ×4; neighbours 1 P at 1.50 Å, 2 Li at 1.93–1.95 Å
Volume 74.5 Å³ per formula unit, formation energy −358 kcal/mol

-----

## Crystal structures (calculated, ±0.03 eV per atom)

SnSi2O6
Space group Pbca (No. 61), 72 atoms in the conventional cell
Cell: a = 5.312 Å, b = 18.148 Å, c = 8.863 Å
Si ×8 at 0.9449 0.2240 0.1651; neighbours 4 O at 1.59–1.67 Å
Si ×8 at 0.7768 0.5259 0.3335; neighbours 4 O at 1.59–1.67 Å
Sn ×8 at 0.6060 0.1254 0.6418; neighbours 6 O at 1.95–2.12 Å
O ×8 at 0.5409 0.6992 0.9930; neighbours 1 Si at 1.59 Å, 1 Sn at 1.96 Å
O ×8 at 0.2549 0.9484 0.4953; neighbours 1 Si at 1.59 Å, 1 Sn at 1.95 Å
O ×8 at 0.7827 0.0656 0.8181; neighbours 1 Si at 1.67 Å, 2 Sn at 2.06–2.12 Å
O ×8 at 0.0396 0.9460 0.7629; neighbours 2 Si at 1.61 Å
O ×8 at 0.5676 0.8156 0.1798; neighbours 1 Si at 1.67 Å, 2 Sn at 2.06–2.12 Å
O ×8 at 0.8119 0.6962 0.2432; neighbours 2 Si at 1.61 Å
Volume 106.8 Å³ per formula unit, formation energy -24.58 eV per formula unit

---

Y2Sn3Si3O12
Space group Ia-3d (No. 230), 160 atoms in the conventional cell
Cell: a = 12.827 Å
Y ×16 at 0.2500 0.2500 0.7500; neighbours 6 O at 2.24 Å